Half Life 2 "BUGS" and Starship Trooper "BUGS"

Every game or every movie ALWAYS has some things from an other movie or game or book or whatever....that's just because everything is already used.
And still, they don't even look very similar. The one from starship troopers were bigger and had bigger jaws, if i remember ;)
Oh come on..

The first time i saw that HL2 picture (insect one) i said to myself 'hey that kinda resembles the one off startship troopers', and I'm sure i'm not the only one..

(a data listing from elsewhere)
'''
# Relaxed crystal structure (computed, from a machine-learned potential, ±0.03 eV/atom)

LiBa3Ti3O8
Space group P1 (No. 1), 15 atoms in the conventional cell
Cell: a = 5.616 Å, b = 5.945 Å, c = 7.158 Å, α = 84.06 °, β = 89.40 °, γ = 62.21 °
Ba ×1 at 0.0389 0.9281 0.9657
Ba ×1 at 0.6443 0.7167 0.3516
Ba ×1 at 0.3449 0.3120 0.6548
Li ×1 at 0.8334 0.3273 0.1657
Ti ×1 at 0.9967 0.9893 0.4789
Ti ×1 at 0.7033 0.6176 0.8247
Ti ×1 at 0.3512 0.2970 0.1470
O ×1 at 0.4845 0.0221 0.0103
O ×1 at 0.8257 0.8379 0.6694
O ×1 at 0.5075 0.5022 0.9985
O ×1 at 0.8177 0.3590 0.6762
O ×1 at 0.1551 0.7089 0.3570
O ×1 at 0.9857 0.5100 0.0188
O ×1 at 0.1563 0.1771 0.3430
O ×1 at 0.6548 0.1948 0.3382
Volume 210.1 Å³ per formula unit, formation energy -2.955 eV/atom
'''

They aren't identicle but it's the closest match you'll probably find.
Miles Estes - Artist / Animator
Miles began his career at Foundation Imaging in Southern California as a character animator on the Starship Troopers TV series. Shortly thereafter, he went to work for Interplay as the lead animator on the PS2 game, Run Like Hell. Upon joining Valve from Interplay, Miles was inhumanely forced to participate in company play tests. As a result he has developed an addiction to Counter-Strike, despite the fact he's really bad at it. If you'd like to see some of Miles' work, you can do so at his website: http://www.divinion.com

From the People page at the Valve website.

I agree, when I first seen the antlions in HL2, the first thing that came to mind was "omg its starship troopers" but it fits very nicely IMO.
Mr.Magnetichead said:
Make me.

My opinion is just as valid as everyone elses.

Right, so f'ing let him have his?


(by the way their attack is similar too, don't think anyone mentioned that :thumbs: )
They die like them as well.....

Not suppriseing really. But Really Really damn cool!
Oh yeah, hadn't noticed that til now, thanks.
LOL GSW, exactly what i was thinking before.. YOU DIRTY KENT HEAD
Good! He flamed the other guy's opinion and then when he got a similar reaction he didn't like it?! LMFAO!
GSW said:
Good! He flamed the other guy's opinion and then when he got a similar reaction he didn't like it?! LMFAO!

Starship trooper bugs: Arachnids (four legs/two claws=six limbs, beak, eyes, can't be controlled by humans)
Arachnids have eight legs.
Clash of the Wondering "Guru's"

Why do the "succesfull" threads have at least 1-3 jackasses just starting trouble. 3-4 people FLAMING. 1-2 people gathering facts, then 4-5 people agreeing and saying that they knew the truth all along.

"I know I am gonna say somthing so stupid or so blatently wrong that they have to respond!"

In the end we all know the real deal and we wonder off to make up more crap, prove people wrong then flame someone who has a different opinion.

*wondered off to make something to eat*
Arachnids do have eight legs.
But in Starship Troopers they just call them "arachnids" as a name for their species, and they follow the rules he stated.
Havn't you people ever heard of postmodernism? It would be damn hard to come up with something that hasn't already been thought of.

I bet if you looked hard enough you could find something similiar to every monster in HL and HL2, even though HL's monsters were very unique. Besides would people rather that HL2 didn't have the strider in it than risk looking like it was copying WOTW.

wonkers: I'm glad you just noticed that was the case.
good call. i am glad that this game has wotw and sst influences.
Admit it, the HL2 antlions look like Starship Trooper's warrior bugs and the HL1/HL2 headcrabs look like Alien facehuggers. Nothing wrong with that but it's clear where Valve got some of it's inspiration from.
Mr.Magnetichead said:
AHAHAHAHAHAHA! Your name is Jet Jaguar. :LOL:

And your name is Mr.Magnetichead...?

The bugs in SST look like clothe pegs attached to a table frame. HL2 Bugs have wings!
Fanboyism can also cause fanatical blindness as well it would seem.

you cant deny they are based on the same idea.

especialy with the guy who made the Ant lion having previously worked on the series for SST.


anyways.... "straight to DVD" yip they have ruined a classic film.
Its blatently obvious that its taken from there in at least a small way :p

But that doesnt mean I cant be a fanboi! :rolling:
They may be based on them (never denied that) but they sure don't look like eachother.
However, when you first see the antlions, I can understand why you say "that's the bugs from SST" but that's mostly because they're both big bugs with pretty much the same color scheme and they're legs are bend in the same way, but other than that, I don't see much similarities.
And they get nicely chopped up by gun-fire. That's a nice touch.
sst has a queen bug! only if hl2 had it ;) cud make it like the ending, u kill the queen bitch :)
Actually, that was a brain bug.
But whatever. :smoking:
Brain bug you say? Looks like a grandma`s p**** to me, with mutiple eyes, kind of a Japanese Manga monster porn movie :)
I remember watching SST and freaking out over teh "branbug"
Whoever came up with that design must have been watching one to many pr0n movies
wowyouareacow said:
I remember watching SST and freaking out over teh "branbug"
Whoever came up with that design must have been watching one to many pr0n movies

starring wowyouareacow :)
Teh brain bug.


while the concept is similar (big pointy bugs) they look nothing alike.

that aside i have no freaking idea how anyone can say the headcrabs and alien facehuggers look anything alike.

1 looks like a bear trap with a tail and the other looks like a yellow basketball with 4 legs. 1 sticks to your face, impregnates you and dies, the other sticks on your whole head and turns you into a zombie.

aside from attacking your head they are nothing alike
Everyone seems to notice that they're both big yellow bugs, but no one points out that the starship ones are mostly black, with yellow and red highlights. The HL2 ones, on the other hand are are almost entirely yellow with some light brown.

Also, the starship bugs actually have six legs, but two are very small. The big antlion is actually a lot closer in that respect, as it has two tiny arms as well. It's also more similar because of it's vertical posture. The size is also much closer to the ones in starship.
Since it's not yellow though, no one complains.

Even if this was an intentional reference to starship by valve, there are far more grievous ripoffs out there. I mean, how many games have you seen with straightforward dawn of the dead zombies? Likely several dozen.

The simple fact is that HL is a video game, which means that even the most direct ripoff from a non-interactive movie is given a whole pile of originality through the transition of medium.
It's like making a sculpture based on a painting.
Sure, you might have seen similar designs before, but the medium changes everything.
Doesn't anyone think it's awesome that we are now able to fight armies of bugs like in starship, or to battle guys like those in the war of the worlds? I do.

Also, headcrabs look nothing like facehuggers. Almost the opposite actually. The only similarity is, again, the colour.

Hmmm... I see a pattern:
Same colour = Ripoff,
Same idea, different colour = original.
i think they're very similar looking, by the fact that they're, attack in numbers, and are created by the same guy. now OF COURSE there are some differences made so they're not entirely blatant ripoffs(antlions). so they're similar conceptually, but also different. it's not black and white here. btw, i personally am reminded more of the Zerglings in StarCraft than of the bugs in sst's.... but then the zerglings reminded me of the bugs in sst's. so eh. but yeah, it's not only halflife but almost all sci-fi or fantasy games have something very similar with other games/movies/books. just look at the warcraft series... not exactly the most original thing out there, but eh, no point arguing it. i think it's kinda neat when there are crossovers from one thing to another.
Personally I think that it's inevitable that when you make aliens based on the idea that they will be insect like, they will look some what alike. It is a pretty common but cool and partly logical idea that an alien race would resemble insects since insects are one of the most successful creatures on Earth. And based on the concept art of the ant lion, it doesn't look anything like the SST bugs. Maybe there are still some details and things to add to the ant lion (like hairs) in the game.
To the common twit, a quick glance at the Antlion and Starship troopers bug many similarities can be observed.

But upon further analysis it can be seen that there are numerous differences. With a thorough study of the physiology of these two fantasy creatures they are streets apart. It's like comparing a Donkey to a Deer. Both mammals, both have fur, both have 4 legs. Blah blah yadadada.

I dunno about halflife, but the zerglings in starcraft are copies of star ship troopers aliens. no denying that. :naughty:
Guys we are running into the conclusion called "Severe LACK OF IMAGINATION"

Means that the valve designing team including (Harry Teasley, Chuck Jones, Steve Bond, Karen Laur, Steve Theodore, and many more) are lacking of develpoment, Creativity and hard Workshop.
Bah! I hope they don't put in another brain bug which is superobviously, really a **** bug.. Jeezuhs, that is some sick shit..